**Given**
<<<
## Crystal structures of RhSi (calculated, ±0.3 kcal/mol)

1) Pnma, 27.0 Å³ per formula unit, relative energy 0.0 kcal/mol
   Si: 6 Rh at 2.40–2.49 Å, 2 Si at 2.66 Å
   Rh: 6 Si at 2.40–2.49 Å, 6 Rh at 2.83–3.08 Å

2) P2_13, 25.4 Å³ per formula unit, relative energy 0.9 kcal/mol
   Si: 7 Rh at 2.47–2.52 Å
   Rh: 7 Si at 2.47–2.52 Å, 6 Rh at 2.88 Å

3) P2_1/c, 25.9 Å³ per formula unit, relative energy 0.3 kcal/mol
   Si: 7 Rh at 2.39–2.94 Å, 1 Si at 2.66 Å
   Rh: 7 Si at 2.39–2.94 Å, 6 Rh at 2.80–2.95 Å


## Relaxed crystal structure (±0.05 eV per atom)

Rh3Si4
Space group Pnma (No. 62), 28 atoms in the conventional cell
Cell: a = 18.754 Å, b = 3.606 Å, c = 5.784 Å
Si ×4 at 0.6434 0.7500 0.3879; neighbours 4 Rh at 2.31–2.39 Å, 4 Si at 2.58–2.64 Å
Si ×4 at 0.7319 0.2500 0.2197; neighbours 6 Rh at 2.38–2.58 Å, 2 Si at 2.64 Å
Si ×4 at 0.9097 0.7500 0.4301; neighbours 6 Rh at 2.39–2.58 Å
Si ×4 at 0.5494 0.2500 0.4785; neighbours 4 Rh at 2.47–2.49 Å, 4 Si at 2.58–2.60 Å
Rh ×4 at 0.5321 0.7500 0.1870; neighbours 7 Si at 2.39–2.58 Å, 3 Rh at 2.90–3.06 Å
Rh ×4 at 0.6761 0.7500 0.0030; neighbours 6 Si at 2.31–2.45 Å, 4 Rh at 2.87–2.90 Å
Rh ×4 at 0.8251 0.7500 0.1146; neighbours 7 Si at 2.31–2.58 Å, 3 Rh at 2.87 Å
Volume 97.8 Å³ per formula unit, formation energy -4.85 eV per formula unit


## GRh5Si3 in P6_3/m (No. 176): G = Sm, Tb, Dy, Ho, Er and Tm (±1.2 kcal/mol per atom)

compound: SmRh5Si3, TbRh5Si3, DyRh5Si3, HoRh5Si3, ErRh5Si3, TmRh5Si3
a (Å): 15.470, 15.437, 15.425, 15.417, 15.410, 15.408
c (Å): 3.859, 3.842, 3.838, 3.833, 3.827, 3.822
G–Si distance (Å): 3.05, 3.03, 3.02, 3.02, 3.01, 3.01
formation energy from the elements (kcal/mol): -199, -200, -201, -200, -200, -199


## Relaxed crystal structure (±5 kJ/mol per atom)

### Rh2Si
Space group Pnma (No. 62), 12 atoms in the conventional cell
Cell: a = 5.387 Å, b = 3.917 Å, c = 7.362 Å
Si ×4 at 0.7805 0.2500 0.3949; neighbours 10 Rh at 2.39–3.02 Å
Rh ×4 at 0.0262 0.7500 0.3013; neighbours 5 Si at 2.46–2.79 Å, 10 Rh at 2.75–3.53 Å
Rh ×4 at 0.3394 0.2500 0.4299; neighbours 5 Si at 2.39–3.02 Å, 8 Rh at 2.75–2.83 Å
Volume 38.8 Å³ per formula unit, formation energy -207 kJ/mol
>>>

**Exercise**
Keep only the lines above with "calculated".

**Solution**
## Crystal structures of RhSi (calculated, ±0.3 kcal/mol)